You can be a victim or a problem solver. If you think you’re too busy to be a problem solver, consider how much busier you’ll be in a couple of years when you’re doing the extra service calls yourself after work and on weekends.
Some contractors around the country can relax a bit, knowing they’re part of the solution in their areas. Even if real peace of mind is a few years away, they have to feel good about what they have achieved.
Some are activists in apprenticeship training programs organized by ACCA chapters in Maryland and Texas.
The program sponsored by the National Capital Chapter was profiled in The News issue of June 28, 1999. North Texas Chapter’s program was profiled Nov. 18, 1996. Other chapters, like Florida’s Palm Beach, are involved in cooperative ventures that achieve the same objective. Activists in Arizona are exploring their options.
No one said it would be easy, but solving tough problems is never easy. It takes a mighty effort by a lot of hard-working people — mainly contractors, but others, too.
What contractors are actually doing
The Palm Beach Chapter has an 18-year history with an Associated General Contractor apprenticeship program. ACCA members participated in developing the curriculum and now sponsor apprentices. Classes meet Tuesday and Thursday evenings.Ken Cook, an instructor in the program for nine years, says, “One thing that makes it unique is that instructors are also working in the field, so students get the latest technology and techniques.”
Trainees spend about one-third of their time (2 hrs/week) in a state-of-the-art lab that’s equipped with $100,000 worth of equipment. Sometimes they bring to the job information that’s new, even to experienced journeymen.
Says Cook, “Smithco has about 20 people who’ve been through the four-year curriculum. We have about 12 currently in the program, and four grads who are instructors. About 70% of our technical staff are grads of the program.
~~~
# Relaxed crystal structures (computed, ±5 kJ/mol per atom)

Ti2N
Space group I4_1/amd (No. 141), 12 atoms in the conventional cell
Cell: a = 4.126 Å, c = 8.824 Å
Ti ×8; neighbours 3 N at 2.05–2.07 Å, 2 Ti at 2.80 Å
N ×4; neighbours 6 Ti at 2.05–2.07 Å
Volume 37.6 Å³ per formula unit, formation energy -383 kJ/mol

LiV8O16
Space group P1 (No. 1), 25 atoms in the conventional cell
Cell: a = 5.091 Å, b = 5.799 Å, c = 9.832 Å, α = 72.89 °, β = 79.17 °, γ = 88.11 °
Li ×1; neighbours 6 O at 2.01–2.22 Å
V ×1; neighbours 6 O at 1.78–2.01 Å, 1 V at 2.82 Å
V ×1; neighbours 6 O at 1.93–2.12 Å, 1 V at 2.77 Å
V ×1; neighbours 6 O at 1.81–2.09 Å, 1 V at 2.83 Å
V ×1; neighbours 6 O at 1.78–2.09 Å, 3 V at 2.82–2.85 Å
V ×1; neighbours 6 O at 1.73–2.11 Å
V ×1; neighbours 6 O at 1.68–2.42 Å, 2 V at 2.77–2.82 Å
V ×1; neighbours 6 O at 1.87–2.13 Å, 2 V at 2.82 Å
V ×1; neighbours 6 O at 1.67–2.37 Å, 2 V at 2.85 Å
O ×1; neighbours 3 V at 1.89–2.11 Å, 1 Li at 2.07 Å
O ×1; neighbours 3 V at 1.68–2.37 Å
O ×1; neighbours 3 V at 1.73–2.13 Å
O ×1; neighbours 3 V at 1.67–2.42 Å
O ×1; neighbours 3 V at 1.87–2.01 Å
O ×1; neighbours 3 V at 1.89–1.96 Å
O ×1; neighbours 3 V at 1.91–2.01 Å, 1 Li at 2.22 Å
O ×1; neighbours 3 V at 1.93–1.97 Å, 1 Li at 2.14 Å
O ×1; neighbours 3 V at 1.90–2.00 Å
O ×1; neighbours 3 V at 1.78–2.02 Å
O ×1; neighbours 3 V at 1.78–2.09 Å
O ×1; neighbours 3 V at 1.95–1.97 Å, 1 Li at 2.01 Å
O ×1; neighbours 3 V at 1.93–2.02 Å, 1 Li at 2.19 Å
O ×1; neighbours 3 V at 1.92–2.06 Å, 1 Li at 2.13 Å
O ×1; neighbours 3 V at 1.81–1.99 Å
O ×1; neighbours 3 V at 1.90–1.95 Å
Volume 272.4 Å³ per formula unit, formation energy -5685 kJ/mol

Ho2OsZn
Space group Fm-3m (No. 225), 16 atoms in the conventional cell
Cell: a = 6.852 Å
Ho ×8; neighbours 4 Zn at 2.97 Å, 4 Os at 2.97 Å, 6 Ho at 3.43 Å
Zn ×4; neighbours 8 Ho at 2.97 Å
Os ×4; neighbours 8 Ho at 2.97 Å
Volume 80.4 Å³ per formula unit, formation energy -119 kJ/mol

HfRu3
Space group Pm-3m (No. 221), 4 atoms in the conventional cell
Cell: a = 3.915 Å
Hf ×1; neighbours 12 Ru at 2.77 Å, 6 Hf at 3.92 Å
Ru ×3; neighbours 4 Hf at 2.77 Å, 8 Ru at 2.77 Å
Volume 60.0 Å³ per formula unit, formation energy -70 kJ/mol

Li4CrV2TeO12
Space group P1 (No. 1), 20 atoms in the conventional cell
Cell: a = 4.970 Å, b = 5.259 Å, c = 7.186 Å, α = 85.45 °, β = 89.73 °, γ = 89.84 °
Li ×1; neighbours 6 O at 1.99–2.19 Å
Li ×1; neighbours 6 O at 2.02–2.13 Å
Li ×1; neighbours 6 O at 1.92–2.30 Å
Li ×1; neighbours 6 O at 1.92–2.37 Å
V ×1; neighbours 6 O at 1.71–2.08 Å
V ×1; neighbours 6 O at 1.69–2.09 Å
Cr ×1; neighbours 6 O at 1.73–2.13 Å
Te ×1; neighbours 6 O at 1.86–1.98 Å
O ×1; neighbours 1 Te at 1.86 Å, 2 Li at 1.96–2.11 Å, 1 V at 2.08 Å
O ×1; neighbours 1 V at 1.71 Å, 2 Li at 2.07–2.30 Å, 1 Cr at 2.12 Å
O ×1; neighbours 1 Cr at 1.74 Å, 2 Li at 1.92–2.04 Å, 1 V at 2.08 Å
O ×1; neighbours 1 V at 1.81 Å, 1 Te at 1.98 Å, 2 Li at 2.05–2.37 Å
O ×1; neighbours 1 Cr at 1.73 Å, 2 Li at 1.98–2.10 Å, 1 V at 2.09 Å
O ×1; neighbours 1 Te at 1.88 Å, 2 Li at 1.95–2.13 Å, 1 V at 2.00 Å
O ×1; neighbours 1 V at 1.88 Å, 1 Te at 1.93 Å, 2 Li at 1.99–2.22 Å
O ×1; neighbours 1 V at 1.69 Å, 2 Li at 2.00–2.19 Å, 1 Cr at 2.13 Å
O ×1; neighbours 1 Te at 1.87 Å, 2 Li at 1.92–2.19 Å, 1 V at 2.06 Å
O ×1; neighbours 1 V at 1.69 Å, 2 Li at 2.06–2.22 Å, 1 Cr at 2.12 Å
O ×1; neighbours 1 Cr at 1.87 Å, 1 V at 1.89 Å, 2 Li at 1.94–2.04 Å
O ×1; neighbours 1 V at 1.84 Å, 1 Te at 1.97 Å, 2 Li at 2.02–2.31 Å
Volume 187.2 Å³ per formula unit, formation energy -3965 kJ/mol
~~~
(end of the data)
“To be employed here, even the most qualified applicant must have the last two years of this instruction.”
Palm Beach has developed an innovative program, the Academy at Royal Palm Beach High School. Kathryn Bernsen, executive director of the chapter, says, “The four-year academy, first of its kind in the state, uses the same curriculum as the AGC program.” (See sidebar, page 15.)
The ACCA-Central Maryland Chapter took a fair amount of time getting state approval for its program, Bob Chason recalls. “National Capital Chapter had a successful apprenticeship program in place. They partnered with us; that helped a lot.”
The State of Maryland requires policies covering such things as selection and recruiting, layoff, wages, and discrimination. For example, does the education requirement discriminate against high school dropouts?
Marie Anderson, the chapter’s executive director, says, “Upon completion, apprentices automatically receive their journeyman’s licenses. Certificates from the chapter and state are accepted in lieu of the traditional journeyman’s test.”
Four years into the program, some 70 young people are participating, most of them first and second-year students recruited by members. About newcomers’ progress on the job, it’s a bit too soon to tell.
Steve Faulkner sponsors three students, two in first year, one in fourth year. “The fourth-year apprentice is doing great. Every year I see a big improvement in his skills. I think he’s getting a lot of satisfaction from his work.”
Bob Chason has this idea: “As an incentive, sponsors should pay the student’s tuition based on his grades: 100% for an A, 90% for a B, and so on.”
Richard Foard adds, “We’ve actually put a new spin on the program. We are opening it to some of our journeymen mechanics who want to go back for more education or a refresher, supporting those who go back and audit the course.”
ACCA-Greater Houston partnered with North Harris County College to open a program that’s still in its infancy, but appears to have a bright future.
Bob Elolf says, “Members did have input about curriculum. It wasn’t of highest importance to me. To me the highest importance was getting the program started. The college helped by partnering with us.”
Getting techs to stay put
This year the college did most of the recruiting; the association brought applicants and members together. Some members are reluctant to sponsor a trainee, lest he jump ship.Says Don Garnier, “You just hope you can build a loyalty that will keep the apprentice here. Hopefully we can keep this one, and put another technician on a service truck who’ll be able to do commercial work as well as the next guy.”
To build loyalty and create an incentive for them to stay, Houston contractors will start students at $8/hr, but withhold $1 toward an incentive bonus. Says Garnier, “We hope he’ll feel, ‘These people have treated me right,’ and he’ll want to stay.”
When he completes the program, the graduate will receive an $8,000 bonus based on $2,000/yr. That windfall has a lot riding on it, says Betty Kristofferson, the chapter’s executive director.
Says Elolf, “Sponsoring an apprentice now may seem expensive. But you have to consider work you lose when you can’t man the jobs. Every year we lose hundreds of thousands of dollars to unlicensed people because we can’t take care of all the service work.”
'''
Reactions of P2O5 with oxides of the alkaline earth metals (calculated, from a machine-learned potential, ±30 kJ/mol)

Mg: reaction MgO + 2 P2O5 ⟶ MgP4O11; energy per formula unit of product -272 kJ/mol; change in volume 15.2 %. Ca: reaction CaO + 2 P2O5 ⟶ CaP4O11; energy per formula unit of product -348 kJ/mol; change in volume 28.1 %. Ba: reaction BaO + 2 P2O5 ⟶ BaP4O11; energy per formula unit of product -405 kJ/mol; change in volume 37.7 %.

Relaxed crystal structures (±0.05 eV per atom)

NaH2PO4
Space group P-1 (No. 2), 32 atoms in the conventional cell
Cell: a = 6.303 Å, b = 6.603 Å, c = 9.455 Å, α = 93.23 °, β = 103.52 °, γ = 107.56 °
Na ×2 at 0.5705 0.1699 0.8689; neighbours 5 O at 2.25–2.44 Å
Na ×2 at 0.7595 0.4432 0.5942; neighbours 6 O at 2.38–2.49 Å
P ×2 at 0.7497 0.7271 0.9107; neighbours 4 O at 1.47–1.61 Å
P ×2 at 0.0113 0.0992 0.7864; neighbours 4 O at 1.48–1.60 Å
H ×2 at 0.2885 0.6574 0.7274; neighbours 1 O at 0.97 Å
H ×2 at 0.1715 0.8068 0.6532; neighbours 1 O at 0.97 Å
H ×2 at 0.2939 0.2155 0.5741; neighbours 1 O at 0.97 Å
H ×2 at 0.6690 0.8707 0.5682; neighbours 1 O at 0.97 Å
O ×2 at 0.9573 0.8817 0.8571; neighbours 2 P at 1.59 Å
O ×2 at 0.5739 0.8321 0.9184; neighbours 1 P at 1.49 Å, 2 Na at 2.31–2.39 Å
O ×2 at 0.6794 0.5129 0.8258; neighbours 1 P at 1.47 Å, 2 Na at 2.25–2.41 Å
O ×2 at 0.1997 0.0967 0.7177; neighbours 1 P at 1.48 Å, 1 Na at 2.33 Å
O ×2 at 0.7957 0.1261 0.6990; neighbours 1 P at 1.48 Å, 2 Na at 2.42–2.44 Å
O ×2 at 0.1083 0.2820 0.9260; neighbours 2 P at 1.60 Å
O ×2 at 0.1729 0.6602 0.6406; neighbours 2 H at 0.97 Å, 2 Na at 2.45–2.49 Å
O ×2 at 0.6427 0.7373 0.5076; neighbours 2 H at 0.97 Å, 2 Na at 2.38 Å
Volume 90.3 Å³ per formula unit, formation energy -15.99 eV per formula unit

SnSiO4
Space group Ia-3d (No. 230), 144 atoms in the conventional cell
Cell: a = 11.408 Å
Si ×24 at 0.5000 0.7500 0.3750; neighbours 4 O at 1.63 Å
Sn ×24 at 0.0000 0.2500 0.6250; neighbours 8 O at 2.17–2.21 Å
O ×96 at 0.0885 0.1879 0.2811; neighbours 1 Si at 1.63 Å, 2 Sn at 2.17–2.21 Å
Volume 61.9 Å³ per formula unit, formation energy -13.21 eV per formula unit

CaFe2BiO6
Space group Cm (No. 8), 20 atoms in the conventional cell
Cell: a = 9.288 Å, b = 5.438 Å, c = 5.526 Å, β = 126.38 °
Ca ×2 at 0.4965 0.5000 0.0019; neighbours 11 O at 2.32–2.96 Å
Fe ×2 at 0.7447 0.5000 0.7425; neighbours 6 O at 1.87–2.00 Å
Fe ×2 at 0.7484 0.0000 0.2457; neighbours 6 O at 1.95–2.00 Å
Bi ×2 at 0.4961 0.0000 0.4559; neighbours 7 O at 2.29–2.81 Å
O ×2 at 0.5029 0.5000 0.5893; neighbours 2 Fe at 1.87–1.97 Å, 1 Ca at 2.32 Å, 2 Bi at 2.81 Å
O ×2 at 0.9893 0.5000 0.9144; neighbours 2 Fe at 1.87–1.98 Å, 1 Bi at 2.57 Å, 2 Ca at 2.76 Å
O ×4 at 0.2973 0.7551 0.0542; neighbours 2 Fe at 1.95–2.00 Å, 1 Bi at 2.29 Å, 2 Ca at 2.46–2.95 Å
O ×4 at 0.6955 0.7551 0.4525; neighbours 2 Fe at 1.96–2.00 Å, 1 Bi at 2.29 Å, 2 Ca at 2.47–2.96 Å
Volume 112.3 Å³ per formula unit, formation energy -18.17 eV per formula unit
'''
Greater Houston’s program is located in northwest Harris County, a tough drive for some trainees. Says Kristofferson, “We hope to duplicate this program in other parts of the city.”
The Arizona-Maricopa Chapter with Carol Gougen, executive director, is exploring programs sponsored by other chapters and affiliation with an existing program.
With five and possibly a good many more programs in place, Don Garnier predicts that in five years the industry will experience some relief from the acute shortage of technicians that exists in most areas now.
That will justify the effort . . . and then some.